Previous meeting 2017

17th Meeting of the ICANN Studienkreis

24–25 August 2017, Stockholm, Sweden

SUNET & The Hilton Slussen Hotel

Our sponsors in 2017:
Afilias Global Registry Services
VeriSign Authentication Services


eco Verband der deutschen Internetwirtschaft e. V.
Tucows Inc.
SUNET - Swedish University Network


Thursday, 24 August 2017

Address: SUNET/NUNOC, Tulegatan 11, plan 3, 113 53 Stockholm

13.30 – 14.00 Registration & Welcome Coffee


14.00 – 14.10 Welcome & Opening

Wolfgang Kleinwächter, Chair & Founder, ICANN Studienkreis

14.10 – 15.00 Internet in Sweden – Policy, Community & Domain Name Market

Ola Bergstrom, Swedish Post and Telecom Authority
Maria Häll, SUNET – Swedish University Network
Patrik Fältström, Netnod

15.00 – 16.00 Key Note 1: ICANN 2017

Göran Marby, CEO & President of ICANN
followed by a discussion

16.00 – 16.30 Coffee


16.30 – 18.00 Session 1: Internet Governance at its next Crossroads – The Challenge of Global Diplomacy

Moderation: William Drake, University of Zürich
Leonid Todorov, APTLD
Tarek Kamel, ICANN
Konstantinos Komaitis, ISOC
Markus Kummer, ICANN Board
Samir Saran, President CyFy India, Commissioner GCSC

18.30 – 23.00 Cultural Dinner, Restaurant “Den Glydene Freden”

Address: Gyldenefreden, 51 Österlånggatan, 103 17 Stockholm

Friday, 25 August 2017

Address: Hilton Stockholm Slussen, Guldgränd 8, 15270 Stockholm

9.00 – 9.30 Key Note 2: The Multistakeholder Approach – Lessons Learned from the IANA Transition

Next comes calculated results. The article continues afterwards.
Crystal structure (calculated, machine-learned potential, ±0.03 eV per atom)

### LiTmF2
Space group C2 (No. 5), 32 atoms in the conventional cell
Cell: a = 12.295 Å, b = 7.103 Å, c = 7.638 Å, β = 127.47 °
Li ×4; neighbours 2 F at 1.88–2.02 Å
Li ×4; neighbours 3 F at 1.89–1.94 Å
Tm ×4; neighbours 6 F at 2.35–2.48 Å
Tm ×4; neighbours 5 F at 2.30–2.46 Å
F ×4; neighbours 1 Li at 1.92 Å, 3 Tm at 2.33–2.48 Å
F ×4; neighbours 2 Li at 1.94–2.02 Å, 2 Tm at 2.39 Å
F ×4; neighbours 1 Li at 1.88 Å, 3 Tm at 2.39–2.46 Å
F ×4; neighbours 1 Li at 1.89 Å, 3 Tm at 2.30–2.40 Å
Volume 66.2 Å³ per formula unit, formation energy -11.03 eV per formula unit

Crystal structures (±0.7 kcal/mol per atom)

MgZn2W2O8
Space group C2 (No. 5), 26 atoms in the conventional cell
Cell: a = 6.250 Å, b = 14.758 Å, c = 4.749 Å, β = 130.22 °
Mg ×2 at 0.0000 0.5113 0.0000; neighbours 4 O at 1.95–1.99 Å
Zn ×2 at 0.5000 0.3581 0.0000; neighbours 4 O at 1.96–2.08 Å
Zn ×2 at 0.5000 0.6582 0.5000; neighbours 4 O at 1.98 Å
W ×2 at 0.0000 0.3177 0.0000; neighbours 6 O at 1.90–2.12 Å
W ×2 at 0.0000 0.6774 0.5000; neighbours 6 O at 1.88–2.18 Å
O ×4 at 0.1895 0.5923 0.4239; neighbours 1 W at 1.91 Å, 1 Mg at 1.95 Å, 1 Zn at 1.98 Å
O ×4 at 0.2677 0.2861 0.5065; neighbours 2 W at 1.90–2.18 Å, 1 Zn at 2.08 Å
O ×4 at 0.2088 0.4112 0.9912; neighbours 1 W at 1.92 Å, 1 Zn at 1.96 Å, 1 Mg at 1.99 Å
O ×4 at 0.2736 0.7100 0.9972; neighbours 2 W at 1.88–2.12 Å, 1 Zn at 1.98 Å
Volume 167.2 Å³ per formula unit, formation energy -614 kcal/mol

V4NO10
Space group C2/m (No. 12), 30 atoms in the conventional cell
Cell: a = 11.663 Å, b = 3.621 Å, c = 9.732 Å, β = 101.38 °
V ×4 at 0.7989 0.5000 0.6585; neighbours 6 O at 1.57–2.62 Å
V ×4 at 0.5923 0.0000 0.6575; neighbours 6 O at 1.57–2.43 Å
N ×2 at 0.0000 0.0000 0.0000
O ×4 at 0.9356 0.5000 0.5963; neighbours 3 V at 1.81–2.43 Å
O ×4 at 0.8364 0.5000 0.8223; neighbours 1 V at 1.57 Å
O ×4 at 0.6090 0.0000 0.8217; neighbours 1 V at 1.57 Å
O ×4 at 0.6253 0.5000 0.6263; neighbours 3 V at 1.89–1.99 Å
O ×4 at 0.7581 0.0000 0.6158; neighbours 4 V at 1.90–2.62 Å
Volume 201.5 Å³ per formula unit, formation energy -630 kcal/mol

Larry Strickling, former Assistant Secretary, U.S. Department of Commerce

9.30 – 10.45 Session 2: Work stream 2 – How much Power is in the Empowered Community?

What follows is a table of results that someone left in the text.
<<<
## Q2Co14B, Q = Pr, Nd, Sm and Tb, space group P4_2/mnm (No. 136) (calculated, ±0.05 eV/atom)

compound: Pr2Co14B, Nd2Co14B, Sm2Co14B, Tb2Co14B
a (Å): 8.600, 8.591, 8.573, 8.552
c (Å): 11.771, 11.745, 11.689, 11.615
formation energy from the elements (eV/atom): -0.117, -0.119, -0.131, -0.147

---

## Z2Rh2Cd, Z = La, Pr, Nd and Sm, space group P4/mbm (No. 127) (±5 kJ/mol per atom)

compound  a (Å)  c (Å)  Z–Rh distance (Å)  formation energy from the elements (kJ/mol)
La2Rh2Cd  7.635  3.939  2.89               -276
Pr2Rh2Cd  7.557  3.844  2.84               -307
Nd2Rh2Cd  7.526  3.831  2.83               -306
Sm2Rh2Cd  7.459  3.817  2.82               -312

---

## La3AI3, A = Os, Ir, Pt and Au, space group I4_132 (No. 214) (±3 kJ/mol per atom)

compound  a (Å)   volume per formula unit (Å³)  energy of formation (kJ/mol)
La3OsI3   12.478  242.9                         -739
La3IrI3   12.487  243.4                         -892
La3PtI3   12.544  246.7                         -950
La3AuI3   12.613  250.8                         -861


# Crystal structures (calculated, from a machine-learned potential, ±1.2 kcal/mol per atom)

### Na3Ag
Space group Fm-3m (No. 225), 16 atoms in the conventional cell
Cell: a = 7.516 Å
Na ×8 at 0.7500 0.7500 0.2500; neighbours 4 Ag at 3.25 Å, 10 Na at 3.25–3.76 Å
Na ×4 at 0.0000 0.0000 0.5000; neighbours 8 Na at 3.25 Å, 6 Ag at 3.76 Å
Ag ×4 at 0.0000 0.0000 0.0000; neighbours 14 Na at 3.25–3.76 Å
Volume 106.2 Å³ per formula unit, formation energy 6 kcal/mol

### RbNa2Mn3P4ClO14
Space group C2/c (No. 15), 100 atoms in the conventional cell
Cell: a = 21.047 Å, b = 5.212 Å, c = 13.786 Å, β = 119.74 °
Rb ×4 at 0.5000 0.0000 0.0000; neighbours 12 O at 3.09–3.63 Å, 2 Cl at 3.45 Å
Na ×8 at 0.7798 0.4731 0.8466; neighbours 7 O at 2.32–3.03 Å
Mn ×8 at 0.6561 0.0125 0.8437; neighbours 5 O at 2.09–2.20 Å, 1 Cl at 2.89 Å
Mn ×4 at 0.5000 0.4477 0.7500; neighbours 4 O at 2.03–2.27 Å, 2 Cl at 2.54–2.67 Å
P ×8 at 0.6577 0.5148 0.9928; neighbours 4 O at 1.51–1.61 Å
P ×8 at 0.8821 0.9952 0.8304; neighbours 4 O at 1.51–1.61 Å
Cl ×4 at 0.5000 0.9598 0.7500; neighbours 4 Mn at 2.54–2.89 Å, 2 Rb at 3.45 Å
O ×8 at 0.4604 0.5042 0.8557; neighbours 1 P at 1.51 Å, 1 Mn at 2.03 Å, 2 Rb at 3.11–3.15 Å
O ×8 at 0.1076 0.9494 0.0476; neighbours 2 P at 1.61 Å, 1 Na at 3.03 Å, 2 Rb at 3.09–3.51 Å
O ×8 at 0.6532 0.2336 0.7059; neighbours 1 P at 1.51 Å, 1 Mn at 2.20 Å, 2 Na at 2.32–2.70 Å, 1 Rb at 3.29 Å
O ×8 at 0.6182 0.3709 0.8821; neighbours 1 P at 1.52 Å, 2 Mn at 2.20–2.27 Å
O ×8 at 0.6576 0.8028 0.9780; neighbours 1 P at 1.51 Å, 1 Mn at 2.14 Å, 1 Na at 2.41 Å, 1 Rb at 3.63 Å
O ×8 at 0.8332 0.2074 0.7544; neighbours 1 P at 1.52 Å, 1 Mn at 2.17 Å, 2 Na at 2.41–2.49 Å
O ×8 at 0.7682 0.0948 0.9269; neighbours 1 P at 1.51 Å, 1 Mn at 2.09 Å, 1 Na at 2.33 Å
Volume 328.3 Å³ per formula unit, formation energy -1450 kcal/mol

### Ba3SrCu4Y8O20
Space group Pm (No. 6), 36 atoms in the conventional cell
Cell: a = 7.089 Å, b = 5.627 Å, c = 12.092 Å, β = 90.07 °
Ba ×1 at 0.0701 0.0000 0.9050; neighbours 11 O at 2.60–3.22 Å
Ba ×1 at 0.5696 0.5000 0.5940; neighbours 11 O at 2.56–3.22 Å
Ba ×1 at 0.9309 0.5000 0.0952; neighbours 11 O at 2.60–3.22 Å
Sr ×1 at 0.4202 0.0000 0.4080; neighbours 11 O at 2.51–3.30 Å
Y ×1 at 0.8951 0.0000 0.5727; neighbours 7 O at 2.27–2.36 Å
Y ×1 at 0.6029 0.0000 0.0745; neighbours 7 O at 2.27–2.36 Å
Y ×1 at 0.1051 0.5000 0.4258; neighbours 7 O at 2.27–2.35 Å
Y ×1 at 0.3965 0.5000 0.9260; neighbours 7 O at 2.27–2.36 Å
>>>
The text goes on here.

Moderation: Roberto Gaetano, PIR Board Chair
Thomas Rickert, eco, Chair CCWG-A
Fiona Alexander, US Department of Commerce
Thomas Schneider, OFCOM, Chair of the GAC

10.45 – 11.15 Coffee


11.15 – 12.30 Session 3: Five years later – What we have learned from the new gTLD Program?

Moderation: Michael Heller, SHSG Düsseldorf
Katrin Ohlmer, DOTZON GmbH
Cherine Chalaby, ICANN Board
Philipp Grabensee, Afilias

12.30 – 13.30 Business Lunch


14.00 – 15.15 Session 4: GDPR – How data protection will affect the Domain Name Market

Moderation: Rinalia Abdul Rahim, ICANN Board
Dirk Krischenowski, dotBERLIN GmbH & Co. KG
Keith Drazek, VERISIGN
Maarten Botterman, ICANN Board
Heiki Sibul, Estonian Internet Foundation
Michele Neylon, Blacknight

15.15 – 15.45 Coffee


15.45 – 16.15 Key Note 3: The Future of the Internet – Promise or Peril?

Carl Bildt, Chair of the Global Commission for Internet Governance, former Prime Minister of Sweden

16.15 – 18.00 Session 5: ICANN, Stability in Cyberspace & Internet Governance 2020

Moderation: Tatiana Tropina, Max Plank Institute for Foreign and International Criminal Law
Nigel Hickson, ICANN
Nemanja Malisevic, Microsoft
David Maher, PIR Emeritus Chair
Hubert Schöttner, Ministry of Economics, Germany

Status: 16th August 2017